
Set the Kubernetes Resource Limits

Resource limits are an important part of Kubernetes container orchestration as they ensure that the containers do not consume too many resources or become unresponsive due to resource exhaustion. This article provides a guide on how to set the Kubernetes container resource limits to maximize their benefits and get the most out of your applications. Learn how to configure and manage your container resources quickly and easily with just a few simple steps so you can be sure that all your services are running smoothly.

Set the Container Resource Limits in Kubernetes

Container resource limits are an essential element of Kubernetes, allowing the users to manage the number of resources that a container can consume. To avoid overloading and guarantee an application performance, this is particularly crucial in production contexts. Here are some pro tips to set the container resource limits:

Start by determining the resources that your containers need. Analyze your system’s usage and determine which containers should have their memory and CPU limits adjusted. It’s also important to consider the underlying nodes when setting the resource limits – if you set too high or too low of a limit, the node might not be able to run the other applications without crashing. Next, decide what type of limit you want to use – burstable or non-burstable. Now, let’s see the necessary steps that you can follow to set the Kubernetes container resource limits. Before heading towards the steps, there are some necessary prerequisites:


Before we move on to the steps, let us make sure that our system meets all the needs of the prerequisites. Make sure you have Ubuntu 20.04 or any other latest version to have a Linux/Unix environment to work, Kubernetes cluster, Kubectl CLI to use the kubectl commands, cluster communication, manage the development environment, and minikube or any other Kubernetes playground to create the clusters. Install these tools if you have not installed them yet before proceeding to the next section. Now, we move on to the step-by-step guide on how to set the Kubernetes container resource limits.

How to Set the Kubernetes Resource Limits

Setting the Kubernetes container resource limits is an important part of managing and maintaining your Kubernetes clusters. Having a proper resource limit in place ensures that each container runs optimally, without compromising the performance of other containers or the whole cluster. This can be done by setting the resource requests and limits for CPU, memory, ephemeral storage, and more. Here’s how to set the Kubernetes container resource limits properly.

Step 1: Start the Minikube

Minikube cluster must be in an active state so that you can run your applications or commands in it. To ensure it is up and running properly, use the following given command:

> minikube start

Step 2: Enable the Metrics Server

In this step, we share the command that lets you enable the metrics server. The command is given in the following:

> minikube addons enable metrics-server

Step 3: Check If the Metrics Server Is Active or Not

Type the following command to check if the metrics-server is active or not:

> kubectl get apiservices

As seen in the previous image, it contains a reference to metrics.k8s.io in case the resource metrics API is accessible.

Step 4: Create a Namespace

To keep the resources, you create a namespace for this exercise which is separate from the rest of your cluster. We now demonstrate how to create a namespace. The command that performs is given as follows:

> kubectl create namespace ABC

Step 5: Create a Configuration File

The YAML configuration file that we use to construct a pod in the container is created in this step. Here is the command that is used to accomplish this:

> nano reqlimit.yaml

Here, you need to include a CPU request along with a CPU limit. Include the resources:limits to define a CPU limit. In this case, a Pod with a single container is created. The container has a 0.5 CPU request limit and a 1 CPU maximum. The Pod’s configuration file is available here. As you can see, the configuration file’s args section contains the arguments that the container uses when it starts. The container is instructed to try to utilize the 2 CPUs via the -cpus “2” parameter.

When creating resources in Kubernetes such as deployments and pods, it is important to specify the minimum number of required resources (request) and the maximum number of resources allowed (limit) for each pod or deployment. This prevents any one pod from consuming too many resources which could cause the other active pods to suffer from the decreased performance or even crash due to a lack of available resources on the cluster.

Step 6: Create a Pod

Now, we show you how to create the pod with the following command:

> kubectl create -f reqlimit.yaml

From the previous given output, you can notice that the pod named “cpu-demo” is created.

Step 7: Verify the Pod

In this step, we check if the created pod is active or not with the following command:

> kubectl get pod cpu-demo --namespace=abc

Step 8: View the Pod Details

Now, if you want to view the detailed information about the Pod, here is the command that should be executed:

> kubectl get pod cpu-demo --output=yaml --namespace=abc

Step 9: Delete the Pod

Here, we will show how to delete the pod to clean up the resources. The command that is used for this purpose is as follows:

> kubectl delete pod cpu-demo --namespace=abc

Step 10: Create a Configuration File

In this step, we create a configuration file. This file specifies a CPU request that is quite big for your nodes.

> nano reqlimit2

The configuration file with a single container may be found here. The container asks for 100 CPUs which is more than any Node that your cluster can reasonably provide.

Step 11: Create the Pod

In this step, we create the pod with the following command:

> kubectl create -f reqlimit2.yaml

Step 12: View the Pod Status

Now, you can see the status of the pod with the command that is attached here:

The output shows that the Pod status is Pending.

Step 13: See the Pod Information

Now, we view the detailed information about the Pod including the events with the given command here:

Go to the event section and see if the container is scheduled or not.

If it cannot be scheduled and the reason is insufficient CPU resources, you can delete the node. How to delete a node is explained in the next step.

Step 14: Delete the Node

You can delete the node with the following command:

> kubectl delete pod cpu-demo-2 --namespace=abc

What Is the Impact of Container Resource Limits on Performance?

With the increasing popularity of Kubernetes container technology, it is important to understand how the resource limits can impact the performance. Setting the resource limits inside a Kubernetes container can help you ensure that your applications are running at their optimal level and that they are not consuming too many resources from the host server. By limiting the resources, you can avoid the wasted redundant processes, help prevent the system crashes due to utilization, and optimize the performance of your containers.

To set these resource limits in a Kubernetes container, you must utilize a tool called cgroups (control groups). Cgroups allow the administrators to limit the resources such as CPU cycles or memory usage for individual containers. You can also set the other parameters such as maximum file sizes or network bandwidth usage per container.


Setting the Kubernetes container resource limits is a crucial part of managing your cloud computing environment. With the proper configuration, you can ensure that each container has access to the resources it needs, but not so much that it affects other containers or systems. This allows for more efficient and cost-effective use of computing resources. Additionally, by limiting how much memory or CPU a container can consume, you can prevent the outages from occurring due to runaway processes or unexpected spikes in usage.

About the author

Kalsoom Bibi

Hello, I am a freelance writer and usually write for Linux and other technology related content

# Request
Which lines further on have "c1ccccc1" in them? List them unchanged.

# Material
Conformers, computed (isolated molecules, atoms numbered as in the SMILES, hydrogens last, ±0.4 kJ/mol):

**C(=C/[C@]12CCNC[C@@H]1OC2)/[C@@H]1CCc2ccccc2C1**

conformer: shape | energy above the lowest (kJ/mol)
- 1: C1-C2-C3-C4 -76°; C2-C1-C11-C12 -120°; C2 on C3 axial; C10 on C3 equatorial; O9 on C8 equatorial | 0.00
- 2: C1-C2-C3-C4 -31°; C2-C1-C11-C12 -73°; C2 on C3 axial; C10 on C3 equatorial; O9 on C8 equatorial | 0.46
- 3: C1-C2-C3-C4 -77°; C2-C1-C11-C12 -119°; C2 on C3 axial; C10 on C3 equatorial; O9 on C8 equatorial | 4.49
- 4: C1-C2-C3-C4 -71°; C2-C1-C11-C12 -119° | 5.43

**C(=C/[C@]12CCOCCC[C@H]1N2)/[C@@H]1CC[C@@H]2CCCCO[C@H]21**

- 1: C1-C2-C3-C4 99°; C2-C1-C12-C13 -123° | 0.00
- 2: C1-C2-C3-C4 -80°; C2-C1-C12-C13 -123° | 8.90
- 3: C1-C2-C3-C4 -80°; C2-C1-C12-C13 -124° | 11.44
- 4: C1-C2-C3-C4 99°; C2-C1-C12-C13 -124° | 19.33

**C(=C/[C@]12CCOCCC[C@@H]1N2)/[C@H]1CC[C@@H]2CCCCO[C@H]21**

- 1: C1-C2-C3-C4 -163°; C2-C1-C12-C13 110° | 0.00
- 2: C1-C2-C3-C4 -20°; C2-C1-C12-C13 164° | 11.75
- 3: C1-C2-C3-C4 -112°; C2-C1-C12-C13 142°; hydrogen bond N11-H···O20 2.06 Å | 14.44

**C(=C/[C@]12CSCS[C@H]1S[C@H]1NCCC[C@@H]12)/c1ccccc1**

- 1: C1-C2-C3-C4 -21°; C2-C1-C16-C17 -84° | 0.00
- 2: C1-C2-C3-C4 -17°; C2-C1-C16-C17 -88° | 4.12

**C(=C/[C@]12CSCS[C@@H]1S[C@H]1NCCC[C@H]12)/c1ccccc1**

- 1: C1-C2-C3-C4 -40°; C2-C1-C16-C17 -79° | 0.00
- 2: C1-C2-C3-C4 -45°; C2-C1-C16-C17 -82° | 2.56
- 3: C1-C2-C3-C4 -48°; C2-C1-C16-C17 -84° | 2.69
- 4: C1-C2-C3-C4 -83°; C2-C1-C16-C17 70° | 3.69
- 5: C1-C2-C3-C4 -41°; C2-C1-C16-C17 -78° | 9.36

**C(=C/[C@]12CSCS[C@@H]1S[C@H]1NCCC[C@@H]12)/c1ccccc1**

- 1: C1-C2-C3-C4 -44°; C2-C1-C16-C17 -107°; C2 on C3 axial; C15 on C3 equatorial; S9 on C8 equatorial; S9 on C10 equatorial; C3 on C15 equatorial | 0.00
- 2: C1-C2-C3-C4 -24°; C2-C1-C16-C17 96° | 16.76
- 3: C1-C2-C3-C4 158°; C2-C1-C16-C17 -84°; C2 on C3 axial; C15 on C3 equatorial; S9 on C8 equatorial; S9 on C10 equatorial; C3 on C15 equatorial | 21.56
- 4: C1-C2-C3-C4 -25°; C2-C1-C16-C17 -75° | 24.47

# Reply
**C(=C/[C@]12CSCS[C@H]1S[C@H]1NCCC[C@@H]12)/c1ccccc1**
**C(=C/[C@]12CSCS[C@@H]1S[C@H]1NCCC[C@H]12)/c1ccccc1**
**C(=C/[C@]12CSCS[C@@H]1S[C@H]1NCCC[C@@H]12)/c1ccccc1**